This is an archived article that was published on in 2017, and information in the article may be outdated. It is provided only for personal research purposes and may not be reprinted.

There were six times between 2010 and 2015 that animals in a state-inspected slaughterhouse in Utah suffered inhumane treatment, requiring a "noncompliance report" to be filed with the federal government.

Depending on which group interprets the data, that minimal number of violations could mean Utah has "good inspectors" or it could be due to "weak oversight."

-- numbers from a calculation --
+++
Bond lengths and angles, computed (gas phase, atoms numbered as in the SMILES, hydrogens last):

**C#CC[C@@H](C)C(=O)OC**

bond: length (Å)
C1#C2: 1.205
C2-C3: 1.461
C3-C4: 1.530
C4-C5: 1.529
C4-C6: 1.509
C6=O7: 1.205
C6-O8: 1.342
O8-C9: 1.432
C1-H10: 1.061
C3-H11: 1.090
C3-H12: 1.090
C4-H13: 1.090
C5-H14: 1.088
C5-H15: 1.090
C5-H16: 1.088
C9-H17: 1.087
C9-H18: 1.086
C9-H19: 1.084

angle: value (degrees)
C1-C2-C3: 178.9
C2-C3-C4: 111.9
C3-C4-C5: 111.9
C3-C4-C6: 109.4
C5-C4-C6: 108.9
C4-C6-O7: 125.3
C4-C6-O8: 111.3
O7-C6-O8: 123.4
C6-O8-C9: 114.4

**C#CC[C@@H](C)C(C)(C)C**

bond: length (Å)
C1#C2: 1.206
C2-C3: 1.462
C3-C4: 1.539
C4-C5: 1.526
C4-C6: 1.550
C6-C7: 1.530
C6-C8: 1.530
C6-C9: 1.529
C1-H10: 1.061
C3-H11: 1.089
C3-H12: 1.092
C4-H13: 1.095
C5-H14: 1.087
C5-H15: 1.091
C5-H16: 1.089
C7-H17: 1.091
C7-H18: 1.089
C7-H19: 1.092
C8-H20: 1.091
C8-H21: 1.091
C8-H22: 1.090
C9-H23: 1.091
C9-H24: 1.090
C9-H25: 1.090

angle: value (degrees)
C1-C2-C3: 178.9
C2-C3-C4: 112.4
C3-C4-C5: 109.1
C3-C4-C6: 112.3
C5-C4-C6: 113.9
C4-C6-C7: 109.5
C4-C6-C8: 109.8
C4-C6-C9: 112.1
C7-C6-C8: 107.6
C7-C6-C9: 108.8
C8-C6-C9: 108.9

-----

Enthalpies of homolysis (calculated, gas phase, 298.15 K, some bonds left out, machine-learned potential, ±1.9 kJ/mol)

**O=C(O)C(=O)CCF**

| bond | radicals formed | enthalpy of homolysis (kJ/mol) |
| --- | --- | --- |
| C-C | O=[C]O + O=[C]CCF | 338.9 |
| C-C | [CH2]C(=O)C(=O)O + [CH2]F | 349.0 |
| C-C | O=[C]C(=O)O + [CH2]CF | 365.8 |
| C-H | O=C(O)C(=O)[CH]CF + [H] | 383.6 |
| C-H | O=C(O)C(=O)C[CH]F + [H] | 416.6 |
| C-O | O=[C]C(=O)CCF + [OH] | 451.8 |
| C-F | [CH2]CC(=O)C(=O)O + [F] | 465.6 |

**C=CC#CCCCl**

| bond | radicals formed | enthalpy of homolysis (kJ/mol) |
| --- | --- | --- |
| C-C | [CH2]C#CC=C + [CH2]Cl | 308.4 |
| C-Cl | [CH2]CC#CC=C + [Cl] | 357.0 |
| C-H | C=CC#C[CH]CCl + [H] | 359.4 |
| C-H | C=CC#CC[CH]Cl + [H] | 412.6 |
| C-H | C=[C]C#CCCCl + [H] | 421.3 |
| C-H | [CH]=CC#CCCCl + [H] | 471.9 |
| C-C | [C]#CC=C + [CH2]CCl | 511.5 |
| C-C | [CH]=C + [C]#CCCCl | 575.4 |

-----

## Bonds broken and formed, computed (gas phase, 298.15 K, bond dissociation enthalpies in kJ/mol, ±1.8 kJ/mol)

SCNCBr + methane (C) -> methanethiol (CS) + CNCBr
Broken: S-C in SCNCBr 287, C-H in methane (C) 438
Formed: S-C in methanethiol (CS) 311, C-H in CNCBr 396
ΔH = 725 - 707 = 18 kJ/mol
+++

The nonprofit Animal Welfare Institute in Washington, D.C., cites the latter, saying Utah lacks proper enforcement of federal animal-treatment laws. In a report released earlier this month, the group gave the state a D grade for its animal-handling procedures.

(simulation data from elsewhere)
# Conformers (calculated, isolated molecules, atoms numbered as in the SMILES, hydrogens last, ±0.4 kJ/mol)

## C=CC/N=C\CC(C)C

conformer	shape	relative energy (kJ/mol)
1	C1-C2-C3-N4 8°; C2-C3-N4-C5 -88°; N4-C5-C6-C7 -113°; C5-C6-C7-C8 67°	0.00
2	C1-C2-C3-N4 0°; C2-C3-N4-C5 179°; N4-C5-C6-C7 -115°; C5-C6-C7-C8 67°	1.89
3	C1-C2-C3-N4 130°; C2-C3-N4-C5 -98°; N4-C5-C6-C7 -90°; C5-C6-C7-C8 -60°	3.06
4	C1-C2-C3-N4 -117°; C2-C3-N4-C5 -87°; N4-C5-C6-C7 -113°; C5-C6-C7-C8 68°	3.64
5	C1-C2-C3-N4 -116°; C2-C3-N4-C5 -91°; N4-C5-C6-C7 133°; C5-C6-C7-C8 171°	3.74

## CCO[C@H]1CC[C@@H](CCCc2nnn(C)c2OC)C1

conformer	shape	relative energy (kJ/mol)
1	C1-C2-O3-C4 179°; C2-O3-C4-C5 79°; C6-C7-C8-C9 179°; C7-C8-C9-C10 60°; C8-C9-C10-C11 56°	0.00
2	C1-C2-O3-C4 177°; C2-O3-C4-C5 71°; C6-C7-C8-C9 -64°; C7-C8-C9-C10 178°; C8-C9-C10-C11 -67°	2.05
3	C1-C2-O3-C4 179°; C2-O3-C4-C5 80°; C6-C7-C8-C9 180°; C7-C8-C9-C10 175°; C8-C9-C10-C11 -62°	2.67
4	C1-C2-O3-C4 76°; C2-O3-C4-C5 70°; C6-C7-C8-C9 178°; C7-C8-C9-C10 58°; C8-C9-C10-C11 55°	3.28
5	C1-C2-O3-C4 175°; C2-O3-C4-C5 78°; C6-C7-C8-C9 -164°; C7-C8-C9-C10 -66°; C8-C9-C10-C11 -60°	3.74

## C=C[C@H](O/C=C\c1ccc(F)cc1)SC

conformer	shape	relative energy (kJ/mol)
1	C1-C2-C3-O4 10°; C2-C3-O4-C5 171°; C3-O4-C5-C6 168°; C5-C6-C7-C8 11°; C2-C3-S14-C15 64°	0.00
2	C1-C2-C3-O4 6°; C2-C3-O4-C5 82°; C3-O4-C5-C6 -163°; C5-C6-C7-C8 -2°; C2-C3-S14-C15 -170°	5.54
3	C1-C2-C3-O4 9°; C2-C3-O4-C5 80°; C3-O4-C5-C6 171°; C5-C6-C7-C8 -173°; C2-C3-S14-C15 -170°	5.89
4	C1-C2-C3-O4 -126°; C2-C3-O4-C5 173°; C3-O4-C5-C6 157°; C5-C6-C7-C8 -166°; C2-C3-S14-C15 66°	6.19
5	C1-C2-C3-O4 -124°; C2-C3-O4-C5 74°; C3-O4-C5-C6 166°; C5-C6-C7-C8 -172°; C2-C3-S14-C15 -178°	8.29

"Our investigation found that Utah's program had a low rate of enforcement action" when compared with other federal and state meat-inspection facilities, said Dena Jones, AWI's Farm Animal program director and the author of the "Humane Slaughter Update." Unlike many other states, Utah "also issued no suspensions during the time period analyzed."

Officials with the Utah Department of Agriculture and Food (UDAF), which oversees the state-inspected slaughterhouses, contend the small number of violations shows Utah has a humane handling program that is working well.

Instead of a near-failing grade, "we deserve an A," said Noel McSpadden, the UDAF's meat and poultry inspection program manager. "The report assumes that the fewer [noncompliance] reports means you're not doing your job. That's frustrating to have an organization a thousand miles away make accusations when they haven't stepped foot in Utah and actually seen what we do."

Most slaughterhouses across the country and in Utah are federally inspected, but 27 states — including Utah — also offer meat-inspection programs. The state-run programs are required to enforce standards equal to or greater than federal law, McSpadden said, adding that annual federal audits, available online, show the UDAF has been in compliance with federal humane-handling procedures for many years.

In Utah, there are 56 federally inspected and 10 state-inspected slaughterhouses. Meat in federally inspected facilities can be sold between states, while meat in state-inspected facilities can be sold only within the state.

Utah slaughtered more than 21,000 animals between July 2012 and December 2014, he said; most were cattle, but hogs, goats, lamb, elk, deer and occasionally bison also were processed. Inspectors follow a 32-point inspection process on each animal headed to slaughter, he said. They look at the health of the animal for food-safety reasons but also for humane-handling issues.

That Utah processes a small number of animals compared with other states was taken into account when writing the report, Jones said.

Under the federal Humane Methods of Slaughter Act, animals being taken to slaughter cannot be excessively prodded or overcrowded; cannot be held overnight without food; must have accessible water; and cannot be slaughtered while still conscious of pain.

Of the six noncompliance reports issued in Utah between 2010 and 2015, one was considered egregious. It occurred in February 2014, when an attempt to stun a lamb in the "knock box" was not effective and required a second attempt.

Jones said the noncompliance report that was filed "lacks details" and "more serious actions should have been taken."

The other five Utah violations were less serious: Three involved lack of water, either because a pipe had broken, the trough had not been filled or the water had frozen; and two involved damage to holding pens — either protruding wood or metal — that could have caused harm to animals.

It is not the first time that state-inspection practices have been criticized. In 2015, the federal government took over meat-inspection duties at a massive processing plant in Draper, a facility the state had inspected for years.

State veterinarian Barry Pittman said the humane handling of livestock at slaughter facilities is a high priority for state inspectors as well as plant operators.

"We want these small operators to have a good plant," he said. "If they don't, they would be suspended, and they don't want to be in a position where they are shut down."